Population Meltdown
Bulgaria’s latest national census reveals a global record of decline
Jun 06, 2011
For a European country the size of Germany, with 80 million, or France, with 60, the loss of half a million people might not mean all that much – about the number living in your average Paris suburb. But for a state like Bulgaria, which applied for EU membership in 2001 with a population of 7.9 million just under the size of Austria, a loss like this is a disaster, equal to the population of its second largest city, and about 9% of the country. And yet, Bulgarian cities do not tend to shrink, on the contrary they are becoming larger and larger as a result of an initiative to concentrate most of the population in the state’s urban regions.
In just ten years, Bulgaria’s population has declined by nearly 600,000 people, bringing the number of residents to 7,351,234, according to the preliminary results of the nation-wide census by the National Statistical Institute (NSI). Bulgaria was the first country in the European Union to launch a count of its population on Feb. 1, and will be followed by all other member-countries in the months to come.
"There will be a nation-wide census every ten years," EurActiv’s senior editor Georgi Gotev told The Vienna Review, explaining that the overall population of the EU is expected to equal a total of 500 million people.
This year’s census was Bulgaria’s first as a member of the European Union. The head count, under Director Finka Denkova of the Demographic and Social Statistics Division at NSI, was conducted in accordance with EU regulations and has thus become part of the European and global data bases.
Bulgaria’s population was at its peak in the mid-1980s when the country had nearly nine million residents, which was mainly due to the country’s average fertility rate of 2.05 births. Since then until the mid-2000s, the figures by Eurostat have indicated a relatively steady average of around 1.2 births per woman.
The recent census indicates a drop in the number of inhabitants by over 1.5 million people in the last quarter of a century, which EurActiv explains is not only a record of depopulation in the EU but on a global level as well.
The census revealed that one of the main reasons for the decrease is the fact that there are more deaths than births in the country. The number of residents over the age of 65 has grown from 16.8% in 2001 to 18.9% ten years later, while the one of children in the country has declined. This is a clear indication that fewer and fewer employed people will have to provide for a growing population of elderly people, Bulgarian daily Dnevnik explained.
"There is a trend of increasing birth rates among Bulgarians, however, a large number of the children are born abroad," Gotev said. "Many of them don’t even have Bulgarian citizenship."
Migration flows are a major factor in population shifts and in this case the level of out-migration, as a response to a weak economy, has been high. And while this is a global phenomenon, fewer European countries have lost as large a part of their residents as Bulgaria.
"Millions of people from Catholic Italy, Poland, and Ireland have moved to the United States over the years," Gotev continued, "and yet, none of these countries has experienced such a large population decrease, because their birth rates are much higher. This is not the case in Bulgaria."
The number of people who have left the country permanently over the past decade is over 190,000, official emigration figures show. The rest of the migrants keep an address in Bulgaria but do not live there, and were thus not present for the census.
Boris Nenchev is a Bulgarian immigrant who has lived abroad for five years now, and is currently employed by an international company in Vienna.
"I came to Vienna right after I finished high school in Plovdiv, [Bulgaria]," Nenchev said. "… I wanted to meet people from different countries and pursue a higher education according to Western standards, hoping that I would get a job, gain experience and perhaps return to Bulgaria one day."
Many other Bulgarians also decide to stay, he explained, pointing out that for most of them it is a choice between being with their family and relatives, and advancing professionally in a Western European country.
Next comes simulation data. The piece continues afterwards.
## Relaxed crystal structures (calculated, from a machine-learned potential, ±0.07 eV per atom)

Bi3Te2Cl10
Space group P-1 (No. 2), 30 atoms in the conventional cell
Cell: a = 7.290 Å, b = 8.702 Å, c = 13.766 Å, α = 87.88 °, β = 82.95 °, γ = 88.24 °
Bi ×2 at 0.9303 0.9754 0.8335; neighbours 7 Cl at 2.50–3.36 Å
Bi ×2 at 0.8970 0.5173 0.2579; neighbours 7 Cl at 2.46–3.29 Å
Bi ×2 at 0.4082 0.7375 0.9693; neighbours 7 Cl at 2.53–3.31 Å
Te ×2 at 0.6014 0.8346 0.5723; neighbours 2 Te at 2.67–2.69 Å
Te ×2 at 0.3244 0.8676 0.4600; neighbours 2 Te at 2.67–2.69 Å
Cl ×2 at 0.7391 0.9595 0.0247; neighbours 4 Bi at 2.82–3.36 Å
Cl ×2 at 0.4126 0.4573 0.8954; neighbours 3 Bi at 2.67–3.27 Å
Cl ×2 at 0.7791 0.7095 0.8445; neighbours 3 Bi at 2.58–3.25 Å
Cl ×2 at 0.8020 0.7961 0.2714; neighbours 2 Bi at 2.51–3.03 Å
Cl ×2 at 0.2896 0.7888 0.7987; neighbours 3 Bi at 2.62–3.19 Å
Cl ×2 at 0.6410 0.1202 0.8025; neighbours 1 Bi at 2.50 Å
Cl ×2 at 0.9132 0.3224 0.9491; neighbours 2 Bi at 2.53–3.29 Å
Cl ×2 at 0.6617 0.4691 0.4039; neighbours 1 Bi at 2.51 Å
Cl ×2 at 0.8539 0.4619 0.6379; neighbours 1 Bi at 2.46 Å
Cl ×2 at 0.9719 0.9085 0.6487; neighbours 1 Bi at 2.61 Å
Volume 432.9 Å³ per formula unit, formation energy −12.84 eV per formula unit

---

Na2CuSbS3
Space group P2_1/c (No. 14), 28 atoms in the conventional cell
Cell: a = 5.779 Å, b = 17.015 Å, c = 6.956 Å, β = 117.11 °
Na ×4 at 0.1563 0.0383 0.3116; neighbours 6 S at 2.78–2.99 Å
Na ×4 at 0.4340 0.1124 0.8826; neighbours 6 S at 2.78–3.51 Å
Cu ×4 at 0.1100 0.2134 0.1007; neighbours 3 S at 2.28–2.33 Å, 1 Sb at 2.73 Å
Sb ×4 at 0.7427 0.1737 0.5219; neighbours 3 S at 2.39–2.46 Å, 1 Cu at 2.73 Å
S ×4 at 0.2939 0.1933 0.4658; neighbours 2 Cu at 2.29–2.33 Å, 1 Sb at 2.46 Å, 3 Na at 2.82–3.51 Å
S ×4 at 0.3412 0.9420 0.6946; neighbours 1 Sb at 2.39 Å, 5 Na at 2.78–3.12 Å
S ×4 at 0.0759 0.6106 0.6287; neighbours 1 Cu at 2.28 Å, 1 Sb at 2.42 Å, 4 Na at 2.78–2.99 Å
Volume 152.2 Å³ per formula unit, formation energy −5.86 eV per formula unit

---

RbInHPO5
Space group P4_32_12 (No. 96), 72 atoms in the conventional cell
Cell: a = 9.350 Å, c = 11.175 Å
Rb ×8 at 0.4830 0.8156 0.2938; neighbours 9 O at 2.75–3.39 Å
In ×4 at 0.0979 0.9021 0.2500; neighbours 6 O at 2.11–2.15 Å
In ×4 at 0.6531 0.3469 0.2500; neighbours 6 O at 2.13–2.16 Å
P ×8 at 0.3405 0.1847 0.2538; neighbours 4 O at 1.53–1.54 Å
H ×8 at 0.6188 0.5530 0.4034; neighbours 1 O at 0.97 Å
O ×8 at 0.3282 0.0031 0.9907; neighbours 1 P at 1.53 Å, 1 In at 2.16 Å, 2 Rb at 3.29–3.39 Å
O ×8 at 0.2144 0.8005 0.1081; neighbours 1 P at 1.54 Å, 1 In at 2.15 Å, 3 Rb at 2.88–3.26 Å
O ×8 at 0.2791 0.0368 0.2817; neighbours 1 P at 1.53 Å, 1 In at 2.14 Å, 2 Rb at 2.82–2.95 Å
O ×8 at 0.2755 0.2495 0.1389; neighbours 1 P at 1.54 Å, 1 In at 2.13 Å, 1 Rb at 2.75 Å
O ×8 at 0.9532 0.9876 0.3761; neighbours 1 H at 0.97 Å, 2 In at 2.11–2.15 Å, 1 Rb at 3.25 Å
Volume 122.1 Å³ per formula unit, formation energy −19.97 eV per formula unit

---

YFe10V2N
Space group Immm (No. 71), 28 atoms in the conventional cell
Cell: a = 4.755 Å, b = 8.569 Å, c = 8.571 Å
Y ×2 at 0.0000 0.0000 0.5000; neighbours 2 N at 2.38 Å, 18 Fe at 3.05–3.25 Å, 2 V at 3.09 Å
V ×4 at 0.0000 0.6397 0.5000; neighbours 1 V at 2.39 Å, 12 Fe at 2.63–2.92 Å, 1 Y at 3.09 Å
Fe ×4 at 0.0000 0.5000 0.7756; neighbours 1 N at 1.92 Å, 8 Fe at 2.46–2.71 Å, 2 V at 2.65 Å, 2 Y at 3.06 Å
Fe ×4 at 0.5000 0.2233 0.5000; neighbours 1 N at 1.91 Å, 8 Fe at 2.46–2.71 Å, 2 V at 2.65 Å, 2 Y at 3.05 Å
The piece goes on here.
"I’d like to stay here for another few years in order to acquire the necessary experience in my professional field of work," Nenchev added. "I hope that one day the company will be well represented in Bulgaria, so potentially I can go back."
Still, migration, accounting for a third of the decline, is not the most significant factor, according to NSI. The remaining two thirds are the result of natural causes.
"Sixty-seven percent [of the overall decline] reflects the high number of deaths compared to the number of births," Denkova said, a correlation that has existed for the past 30 years. "And it is very hard to turn the demographic trends around."
The current annual growth rate in Bulgaria is estimated at -0.7%. Among other countries with negative demographic trends, it is followed by Estonia (-0.63%), Latvia (-0.61%), Hungary (-0.25%), according EurActiv.
"[At the beginning of May], Germany initiated its census, which is also expected to indicate a reduction of the country’s population," Gotev said. The state’s current growth rate is -0.05%.
Bulgaria was one of seven EU countries, which alongside their traditional counting methods launched an online census as an option. The statistical institute noted the success of their internet campaign, which was active during the first nine days of February. The institution recorded that 41.2% of the population preferred to take the online version.
"It is incredible that almost half of the country’s residents decided to participate in the online count," Nikolay Tsekov, demographer at Bulgaria’s National Academy of Sciences (BAN), said. It is a big technological achievement, he claimed, and is as accurate as the traditional method of counting the population.
The positive feedback seems to prevail, as Petya Sabinova, former managing editor for The Vienna Review, also agreed that the online option has been a success. She sees, however, a problem with the census’ timing.
"In their rush to be the first in the EU, the authorities did this in the worst possible time – winter months," she explained. "Many elderly people leave their villages for the winter and spend the time with relatives in the bigger cities, where they have access to central heating, a toilet that’s not outside of the house, etc." As a result, many people have been counted as residents of a big city rather than their village where they spend most of the year living, Sabinova said.
Migration from small villages to the big cities has been an ongoing process in the recent years. A third of all Bulgarians live in the seven biggest cities with populations above 100,000 people, NSI results showed.
"Close to three fourths (72.9%) of the population lives in the cities," Denkova said. "The capital Sofia has the highest number of inhabitants – 1,359,520 and is followed by the second largest city, Plovdiv, with 671, 918 people."
Only 27.1% of the population lives in the villages, and because of a steady migration to the urban areas, currently there are 186 completely depopulated villages. According to Sabinova, this particular statistical outcome may have resulted from the fact that at the time of the census many people were temporarily residing in the cities, however, as Denkova explained, it has been a long-term goal to concentrate most of the population in the state’s urban regions.
Migration, both inside of the country and out – primarily to the west, has been an ongoing process for decades now, and not only in Bulgaria. It is a pattern of emigration that may also be fueled in the next coming years by the EU requirement that Germany and Austria open their labor market to residents of the 2004 new member countries, said Gotev.
"Several hundred Eastern Europeans are expected to move to these countries, mainly to Germany, in the next few years," he said, emphasizing the fact that an inflow of immigrants should not be a problem for these countries.
Eastern Europeans, he added, tend to integrate easily and well in both countries.
"…One reason I stayed in Vienna," Nenchev said, "is that after all these years, I have really come to feel comfortable, to feel at home here."
And he is not the only one. As Gotev pointed out, close to half of the names in the Austrian phonebook come from an Eastern European country, a truth neither Austrians, nor Hungarians, nor Czechs, Serbs or Croats can deny.
Whether more Bulgarians will follow is only a matter of time.